== Data ==
/*
Reaction enthalpies from bond strengths, computed (gas phase, 298.15 K, bond dissociation enthalpies in kJ/mol, ±2 kJ/mol)

O=C(S)C(=O)CF + OO (hydrogen peroxide) -> O=C(O)C(=O)S + OCF: ΔH -329.6 kJ/mol
  broken: C-C in O=C(S)C(=O)CF 353.8, O-O in OO (hydrogen peroxide) 209.5
  formed: C-O in O=C(O)C(=O)S 461.4, C-O in OCF 431.5


Conformers, calculated (gas phase, atoms numbered as in the SMILES, hydrogens last, ±0.4 kJ/mol)

**NC[C@H]1C[C@@H](S)C(=O)O1**

| conformer | shape | ΔE (kJ/mol) |
| --- | --- | --- |
| 1 | H10-N1-C2-C3 172°; N1-C2-C3-C4 -56°; C4-C5-S6-H18 155° | 0.0 |
| 2 | H10-N1-C2-C3 -177°; N1-C2-C3-C4 178°; C4-C5-S6-H18 153° | 0.8 |
| 3 | H10-N1-C2-C3 -62°; N1-C2-C3-C4 -177°; C4-C5-S6-H18 154° | 2.4 |
| 4 | H10-N1-C2-C3 -55°; N1-C2-C3-C4 -60°; C4-C5-S6-H18 153° | 2.9 |
| 5 | H10-N1-C2-C3 63°; N1-C2-C3-C4 -179°; C4-C5-S6-H18 165° | 3.1 |

**CO[C@](O)(Cc1ccc(Cl)cc1)OC(C)=O**

| conformer | shape | ΔE (kJ/mol) |
| --- | --- | --- |
| 1 | C1-O2-C3-O4 -54°; O2-C3-O4-H20 174°; O2-C3-C5-C6 -72°; C3-C5-C6-C7 -104°; O2-C3-O13-C14 -175°; hydrogen bond O4-H···O16 1.97 Å | 0.0 |
| 2 | C1-O2-C3-O4 -47°; O2-C3-O4-H20 172°; O2-C3-C5-C6 67°; C3-C5-C6-C7 -87°; O2-C3-O13-C14 -169°; hydrogen bond O4-H···O16 1.90 Å | 4.0 |
| 3 | C1-O2-C3-O4 -51°; O2-C3-O4-H20 157°; O2-C3-C5-C6 -174°; C3-C5-C6-C7 -82°; O2-C3-O13-C14 -154°; hydrogen bond O4-H···O16 1.76 Å | 5.2 |
| 4 | C1-O2-C3-O4 -52°; O2-C3-O4-H20 86°; O2-C3-C5-C6 -172°; C3-C5-C6-C7 -82°; O2-C3-O13-C14 -100°; hydrogen bond O4-H···O16 1.77 Å | 8.9 |
| 5 | C1-O2-C3-O4 58°; O2-C3-O4-H20 62°; O2-C3-C5-C6 -169°; C3-C5-C6-C7 -81°; O2-C3-O13-C14 -74°; hydrogen bond O4-H···O16 1.88 Å | 9.1 |

**CC(C)c1ccc2nc(CN)[nH]c2c1**

| conformer | shape | ΔE (kJ/mol) |
| --- | --- | --- |
| 1 | C1-C2-C4-C5 63°; N8-C9-C10-N11 -154°; C9-C10-N11-H26 -165° | 0.0 |
| 2 | C1-C2-C4-C5 -108°; N8-C9-C10-N11 155°; C9-C10-N11-H26 -78° | 0.9 |
| 3 | C1-C2-C4-C5 101°; N8-C9-C10-N11 153°; C9-C10-N11-H26 166° | 1.1 |
| 4 | C1-C2-C4-C5 -63°; N8-C9-C10-N11 0°; C9-C10-N11-H26 -56° | 7.4 |

**CS(=O)(=O)N[C@H](C(=O)O)C(F)(F)F**

| conformer | shape | ΔE (kJ/mol) |
| --- | --- | --- |
| 1 | C1-S2-N5-C6 -107°; S2-N5-C6-C7 -126°; N5-C6-C7-O8 -7°; C6-C7-O9-H19 179°; N5-C6-C10-F11 -172° | 0.0 |
| 2 | C1-S2-N5-C6 114°; S2-N5-C6-C7 -66°; N5-C6-C7-O8 -23°; C6-C7-O9-H19 179°; N5-C6-C10-F11 -173° | 8.9 |
| 3 | C1-S2-N5-C6 -100°; S2-N5-C6-C7 -78°; N5-C6-C7-O8 155°; C6-C7-O9-H19 179°; N5-C6-C10-F11 57° | 10.5 |
| 4 | C1-S2-N5-C6 71°; S2-N5-C6-C7 -89°; N5-C6-C7-O8 141°; C6-C7-O9-H19 -179°; N5-C6-C10-F11 55° | 14.3 |

**ONc1nsc(C(F)(F)F)n1**

| conformer | shape | ΔE (kJ/mol) |
| --- | --- | --- |
| 1 | H12-O1-N2-C3 107°; O1-N2-C3-N4 -31°; S5-C6-C7-F8 118° | 0.0 |
| 2 | H12-O1-N2-C3 -108°; O1-N2-C3-N4 -139°; S5-C6-C7-F8 -120° | 1.4 |

**COC(=O)c1cc(C#N)c2c(OC)cnnc2c1**

| conformer | shape | ΔE (kJ/mol) |
| --- | --- | --- |
| 1 | C1-O2-C3-O4 0°; O2-C3-C5-C6 -180°; C10-C11-O12-C13 -180° | 0.0 |
| 2 | C1-O2-C3-O4 0°; O2-C3-C5-C6 0°; C10-C11-O12-C13 180° | 1.5 |
*/

== Task ==
Copy the lines further up exactly.

== Answer ==
Reaction enthalpies from bond strengths, computed (gas phase, 298.15 K, bond dissociation enthalpies in kJ/mol, ±2 kJ/mol)

O=C(S)C(=O)CF + OO (hydrogen peroxide) -> O=C(O)C(=O)S + OCF: ΔH -329.6 kJ/mol
  broken: C-C in O=C(S)C(=O)CF 353.8, O-O in OO (hydrogen peroxide) 209.5
  formed: C-O in O=C(O)C(=O)S 461.4, C-O in OCF 431.5


Conformers, calculated (gas phase, atoms numbered as in the SMILES, hydrogens last, ±0.4 kJ/mol)

**NC[C@H]1C[C@@H](S)C(=O)O1**

| conformer | shape | ΔE (kJ/mol) |
| --- | --- | --- |
| 1 | H10-N1-C2-C3 172°; N1-C2-C3-C4 -56°; C4-C5-S6-H18 155° | 0.0 |
| 2 | H10-N1-C2-C3 -177°; N1-C2-C3-C4 178°; C4-C5-S6-H18 153° | 0.8 |
| 3 | H10-N1-C2-C3 -62°; N1-C2-C3-C4 -177°; C4-C5-S6-H18 154° | 2.4 |
| 4 | H10-N1-C2-C3 -55°; N1-C2-C3-C4 -60°; C4-C5-S6-H18 153° | 2.9 |
| 5 | H10-N1-C2-C3 63°; N1-C2-C3-C4 -179°; C4-C5-S6-H18 165° | 3.1 |

**CO[C@](O)(Cc1ccc(Cl)cc1)OC(C)=O**

| conformer | shape | ΔE (kJ/mol) |
| --- | --- | --- |
| 1 | C1-O2-C3-O4 -54°; O2-C3-O4-H20 174°; O2-C3-C5-C6 -72°; C3-C5-C6-C7 -104°; O2-C3-O13-C14 -175°; hydrogen bond O4-H···O16 1.97 Å | 0.0 |
| 2 | C1-O2-C3-O4 -47°; O2-C3-O4-H20 172°; O2-C3-C5-C6 67°; C3-C5-C6-C7 -87°; O2-C3-O13-C14 -169°; hydrogen bond O4-H···O16 1.90 Å | 4.0 |
| 3 | C1-O2-C3-O4 -51°; O2-C3-O4-H20 157°; O2-C3-C5-C6 -174°; C3-C5-C6-C7 -82°; O2-C3-O13-C14 -154°; hydrogen bond O4-H···O16 1.76 Å | 5.2 |
| 4 | C1-O2-C3-O4 -52°; O2-C3-O4-H20 86°; O2-C3-C5-C6 -172°; C3-C5-C6-C7 -82°; O2-C3-O13-C14 -100°; hydrogen bond O4-H···O16 1.77 Å | 8.9 |
| 5 | C1-O2-C3-O4 58°; O2-C3-O4-H20 62°; O2-C3-C5-C6 -169°; C3-C5-C6-C7 -81°; O2-C3-O13-C14 -74°; hydrogen bond O4-H···O16 1.88 Å | 9.1 |

**CC(C)c1ccc2nc(CN)[nH]c2c1**

| conformer | shape | ΔE (kJ/mol) |
| --- | --- | --- |
| 1 | C1-C2-C4-C5 63°; N8-C9-C10-N11 -154°; C9-C10-N11-H26 -165° | 0.0 |
| 2 | C1-C2-C4-C5 -108°; N8-C9-C10-N11 155°; C9-C10-N11-H26 -78° | 0.9 |
| 3 | C1-C2-C4-C5 101°; N8-C9-C10-N11 153°; C9-C10-N11-H26 166° | 1.1 |
| 4 | C1-C2-C4-C5 -63°; N8-C9-C10-N11 0°; C9-C10-N11-H26 -56° | 7.4 |

**CS(=O)(=O)N[C@H](C(=O)O)C(F)(F)F**

| conformer | shape | ΔE (kJ/mol) |
| --- | --- | --- |
| 1 | C1-S2-N5-C6 -107°; S2-N5-C6-C7 -126°; N5-C6-C7-O8 -7°; C6-C7-O9-H19 179°; N5-C6-C10-F11 -172° | 0.0 |
| 2 | C1-S2-N5-C6 114°; S2-N5-C6-C7 -66°; N5-C6-C7-O8 -23°; C6-C7-O9-H19 179°; N5-C6-C10-F11 -173° | 8.9 |
| 3 | C1-S2-N5-C6 -100°; S2-N5-C6-C7 -78°; N5-C6-C7-O8 155°; C6-C7-O9-H19 179°; N5-C6-C10-F11 57° | 10.5 |
| 4 | C1-S2-N5-C6 71°; S2-N5-C6-C7 -89°; N5-C6-C7-O8 141°; C6-C7-O9-H19 -179°; N5-C6-C10-F11 55° | 14.3 |

**ONc1nsc(C(F)(F)F)n1**

| conformer | shape | ΔE (kJ/mol) |
| --- | --- | --- |
| 1 | H12-O1-N2-C3 107°; O1-N2-C3-N4 -31°; S5-C6-C7-F8 118° | 0.0 |
| 2 | H12-O1-N2-C3 -108°; O1-N2-C3-N4 -139°; S5-C6-C7-F8 -120° | 1.4 |

**COC(=O)c1cc(C#N)c2c(OC)cnnc2c1**

| conformer | shape | ΔE (kJ/mol) |
| --- | --- | --- |
| 1 | C1-O2-C3-O4 0°; O2-C3-C5-C6 -180°; C10-C11-O12-C13 -180° | 0.0 |
| 2 | C1-O2-C3-O4 0°; O2-C3-C5-C6 0°; C10-C11-O12-C13 180° | 1.5 |

The fight downstairs was taxing both on the living room
and kitchen, damaging half the furniture, and on its participants. Even though
the Shoyrus outnumbered the two Dark Faeries and their Meerca, the Faeries had
magic on their side. Because of this, it was a fairly even fight.
Furbyfun, wanting to help, rummaged through her
youngest pet's lab looking for some kind of barrier she could use to keep Damiyé
and Mysinell out. On the top of one pile, she spotted a large metal pane. "Perfect!"
she said as she lifted it off the pile. It was surprisingly light, but seemed
very strong. She carried it down to the bottom of the stairs, and set it in
the doorway. It somehow adjusted itself to fit perfectly, blocking the stairway
off completely.
Meanwhile, Mysinell noticed the aluminium panel
that had appeared in the doorway to the stairs. She gestured in her sister's
direction. Damiyé fended off the speckled Shoyru flying at her and looked at
the stairway. She nodded, and grabbed her Meerca by the tail as the two Dark
Faeries ran out the door, Shaylily closing it behind them.
The disco Shoyru dusted off her hands. "Well,
that wasn't too hard," she commented. "Now, how do we get back upstairs?"
Her owner's voice, made metallic-sounding by
the thin but tall aluminium barrier, was heard from the stars. "Just teleport
through and you can help me take it down!"
StarSkyFire's eyes widened as he looked at the
metal pane. "Um, Furbyfun..."
"That's my 'slipthrough' metal barrier. It's
my newest invention: a wall made so that people, or pets, can walk -- or run,
or fly, or even swim if placed underwater -- through it, but only if it recognizes
you as someone allowed to do so. But, if you're not allowed, it won't
even let you teleport through it. I'll demonstrate both for you." He stepped
right through the apparently solid barrier, and Azamanti, his Baby Fireball,
"Now, Starilya, try to come through." Intrigued,
the speckled Shoyru ran directly at the wall. She collided with it, making a
loud clanging noise as she bounced off.
The shadow Shoyru couldn't hide the grin as he
imagined the look on his youngest sister's face. That should be payback enough
for when she dropped Furbyfun's smelly socks in his potion, effectively ruining
it! "I know how to dislodge it," he said to Furbyfun.
"Well, you just -- or, rather, I just, seeing
as it won't work for anyone not allowed to go through it -- drag your finger
across it." He demonstrated, and it not only came loose but also resized itself
until it was about the size of a Neopoint, only square. StarSkyFire pocketed
it, and he and his Petpet flew up the stairs and disappeared into his lab.
Later, JC told everyone to come to the living
room. The four other Shoyrus and their owner gathered, crammed onto the Zen
Couch. The striped Shoyru sat in a Rolling Chair, facing her small audience.
"You're probably wondering why I fell from Faerieland,
why those Dark Faeries were so interested in me, and, well, everything else
up to the point you found me." She took a deep breath, and then launched into
the story of what exactly had brought her to the tiny island where they'd found
Casidrelle, the Uber Air Faerie, played with
her long blonde hair. Her Shoyru, Jadecrystal, sat in a plush armchair, twiddling
her thumbs with her feet propped up and her Cirrus floating in midair beside
her. Both were bored, and both needed something -- anything! -- to entertain
The Air Faerie suddenly thought of an idea, a
silly and possibly dangerous idea but one that would nonetheless relieve their
boredom. "Hey, Jadecrystal?"
"Hm?" The white-winged Shoyru looked up from
her thumb-twiddling.
"Why don't we go spy on the Uber Dark Faerie?
I hear she's having a visit from her sister Mysinell today."
Jadecrystal's eyes lit up. "Sure!"
And so, they found themselves hiding in Damiyé's
closet, waiting for her to return from the Faerieland carriageport, which was
where the carriages to and from Faerieland- pulled by flying Neopets- departed
and arrived.
After what seemed like hours, the Uber Dark Faerie
returned to her room in the Dark Tower, her main residence, with her sister.
"Ah, Mysinell, come right in," she said, holding the door open. Mysinell held
a small purple bundle in her arms; what could it be? She handed the bundle to
Damiyé. The Uber Dark Faerie carefully unwrapped the bundle, wondering what
it was- and there, after she was done, was a baby Faerie Meerca, fluttering
wings no larger that a butterfly's.
"I stole this Meerca from Create-A-Pet, just
as you asked. She is not perfectly matched to you, but you can train her to
follow and obey you." When Mysinell stated that, cold and unemotional, it made
Casidrelle gasp. Quietly, so as not to reveal their presence in the closet,
and even more so because Jadecrystal put a hand over her mouth. The Uber Air
Faerie switched to thought-messaging, a form of mind-reading that was almost
like talking but without the possibility of being overheard. Stealing newborn
pets from Create-A-Pet is a heinous crime! thought Casidrelle.
I know! It's bad enough when you just want
a pet for yourself, but stealing them away before they're even named? That Meerca
has its whole life ahead of it, and now she'll have to live it without a family!
She isn't even perfectly matched, like a Faerie pet would normally be!
We have to tell Fyora,they thought in
unison, and then the Air Faerie and her pet teleported away.
"Your Highness, you have to believe us! Damiyé
had her sister steal an unbonded Meerca from Create-A-Pet!" Casidrelle said,
the words coming out several times faster than normal.
Fyora paused in thought. "So this Meerca is unbonded,
and from Create-A-Pet, yet you say she was Faerie? How can that be?"
"Mysinell -- that's her sister's name -- probably
just painted her. She can't possibly have the Mark of the Faeries; Mysinell
said she wasn't perfectly matched to Damiyé herself!
"I believe you. Now, could you please explain
the full story? If you are to be proved right, we must have proof."
So Casidrelle and Jadecrystal told their story
of what had happened in the last hour, ending with, "Just examine the Meerca
for proof. We didn't get a great look, but we're sure she's unbonded and unmarked."
That was how they'd ended up in the Faerieland court, opposite Damiyé and Mysinell.
The Meerca they'd kidnapped was in a basket, for lack of a better place to put
her, wrapped in soft green blankets.
The six Uber Faeries, excluding Damiyé and Casidrelle,
sat in a semicircle facing Fyora, with Damiyé and Casidrelle on either side
of her. Outside the main court, there were the voters' booths where the main
Faerie population would be able to vote on the outcome of decisions. But for
now, all they needed to worry about was the judge, an old Earth Faerie.
First, to open court, Fyora used her magic to
light the chandelier. This was the action, only done by the royals, which began
the trial. She repeated everything the Uber Air Faerie and her pet had told
her, provoking a seething look in Casidrelle's direction from Damiyé. "You hid
in my closet?" she hissed. Casidrelle opened her mouth to say something but
was drowned out by the Faerie Queen, producing the Meerca -- sleeping, fortunately
for the inspector that had been called to examine her -- as evidence. The inspector's
search turned up no marking of any kind upon the Meerca, which was announced
as Fyora closed the court for lunch break.
The Uber Air Faerie finished her stack of Faerie
Pancakes and decided to go for a short walk, outside in the day's gentle breeze.
Unbeknownst to her, she was being followed. Damiyé and Mysinell, also finished
with their lunches, followed them until they reached the edge of Faerieland.
Then, they surprised her by coming out of the shadow cast by the Earth Tower.
"Casidrelle, look what you've done!" roared the
Uber Dark Faerie as she grabbed her nemesis, her sister picking up Jadecrystal.
"You've ruined everything! I'll be banished from Faerieland!"
"Damiyé, you did something against the laws of
Faerieland! No pet should ever be taken from a chance to have an owner and a
family! You know perfectly well that the only pet a Faerie can adopt is one
from the Nursery, perfectly matched to its owner!"
"Perhaps you're right. But I'll still pay the
price -- unless I can do something about it." Her purple lips curved
into a wicked smile as she rammed first one and then the other fist into Casidrelle's
wings, and then, with an almighty kick, knocked her off the cloud. Mysinell
didn't bother to break Jadecrystal's wings; she just crumpled her white feathers
and threw her off Faerieland, muttering a curse on the Shoyru as she fell.
After falling for what seemed like hours, Casidrelle
managed to grab hold of her Shoyru. "Look, Jadecrystal, we only have one chance
to get out of this."
"I'm all ears! What's the plan?"
I'll give you what magic I have left, since most
of it left me when Damiyé broke my wings, and you have to find someone who'll
listen to you and take you back to Faerieland. Then, you can tell Fyora what
those two tried to do to us."
"But what about you?"
"Don't worry about me. Just save yourself! You
can still fly!" And with that, the Uber Air Faerie transferred the last of her
magic into Jadecrystal and let go, nearing the shallower waters of Mystery island.
JC tried to steer herself towards the water, but the wind seemed determined
to drop her on a tiny island offshore. She braced herself for the impact, but
it was no use. The wind was knocked from her as she hit the land, flat on her
back with wings spread out to slow the fall. Despite it being mid-afternoon,
darkness was creeping into her vision. When she woke again, it was staring into
the faces of two Shoyrus. Disco and shadow, the disco one with sky-blue eyes.
JC's voice faded, and she seemed worn out. Furbyfun
rushed in with, "Holy Kau! Look at the time! It's midnight! Better get you into
So, the second of two long and eventful days
ended as the five Shoyrus traipsed up the stairs to bed and their owner logged
out -- but none of them knew what was in store for tomorrow.
To be continued...